In Support of Procrastination
In professional baseball, when a batter would come to the plate and obliterate the back chalk line of the batter’s box with his cleats, the odds were good that the the hitter was a student of Charley Lau. He advised his hitters to stand back as far as possible in the box to give themselves a fraction of a second more to evaluate a pitch. That’s procrastination. They would still have to make the decision but they had a slight advantage over those who didn’t use this technique. That extra time was an important benefit of procrastination-the fertile ground where other options avail themselves in what some might consider wasted time.
We are familiar with deductive thinking, winnowing clues to find the one, unassailable answer (think Sherlock Holmes). We are also aware of inductive thinking, where relevant examples are accumulated to provide useful generalities (think ergomonics). We are not as fond of abductive thinking, where we move away from a problem to find other experiences and information that might prove relevant to the original problem. Another name for abductive thinking is ‘Design Thinking’.
This is one of the benefits of procrastination. Procrastination is often accompanied by doing something unrelated that might shed light on the original problem while also allowing time for parallel, background processes to continue fermenting on the original problem out of sight of the conscious mind.
There is a constant flow of new information coming to light about brain function and creativity. One study links sleep to new ideas where sleeps acts as an unconscious ‘letting go’ of rigid patterns of thinking - an opportunity to examine another path unburdened by routinized, conscious thought. One obvious advantage of procrastination is the greater amount of time in sleep, more dreaming and an increase in the possibility of productive dreaming to arrive at a solution or insight.
Similarly, time provides useful metaphors to accumulate . The longer one has lived, the more life experiences and observations are available for applying to various problems. In the short term, more idle thought provides more opportunities for useful metaphors to appear, guiding the thinker to more (and more thoughtful) solutions. That’s what Charley Lau thought.
When a new project was handed out in architecture studios, the students’s initial reaction to the project would often fall into one of a few, standard categories:
1. Those who know exactly what they're going to do, and it will work, damn it.
2. Those who have no idea what they're going to do and desperately want to be in the first category
3. Those who have no idea what they're going to do but are comfortable that through active design- design as a verb, that the problem and circumstances and time will tell them what to do.
The last group would usually have the best designs because they had the best design process. They did not prejudge; they learned that design was an iterative and revelatory process. What you want to do is discovered through thinking about the task in an active way through models, drawings, etc. combined with time spent NOT thinking about the problem but living a reflective life and allowing those experiences to mingle with the design. All those musings take time. Although they may drift far from the problem at hand that mental walk in the woods might result in an original response to a problem.
Yes? Sleep on it.

Request:
Copy the lines below exactly.

Material:
+++
Electron affinities of radicals (computed, isolated molecules, 298.15 K, machine-learned potential, ±2 kJ/mol)

radical                   anion                      electron affinity (kJ/mol)
C=C(C)C([O])C=CCc1ccccc1  C=C(C)C([O-])C=CCc1ccccc1  235
C#CC(O)CC(=O)[CH]CC=C     C#CC(O)CC(=O)[CH-]CC=C     236
C#CC(O)[CH]C(=O)CCC=C     C#CC(O)[CH-]C(=O)CCC=C     247
C#CC([O])CC(=O)CCC=C      C#CC([O-])CC(=O)CCC=C      271
[C]#CC(O)CC(=O)CCC=C      [C-]#CC(O)CC(=O)CCC=C      332
+++

Reply:
Electron affinities of radicals (computed, isolated molecules, 298.15 K, machine-learned potential, ±2 kJ/mol)

radical                   anion                      electron affinity (kJ/mol)
C=C(C)C([O])C=CCc1ccccc1  C=C(C)C([O-])C=CCc1ccccc1  235
C#CC(O)CC(=O)[CH]CC=C     C#CC(O)CC(=O)[CH-]CC=C     236
C#CC(O)[CH]C(=O)CCC=C     C#CC(O)[CH-]C(=O)CCC=C     247
C#CC([O])CC(=O)CCC=C      C#CC([O-])CC(=O)CCC=C      271
[C]#CC(O)CC(=O)CCC=C      [C-]#CC(O)CC(=O)CCC=C      332